~~~
Calculated reaction enthalpies from bond strengths (isolated molecules, 298.15 K, bond dissociation enthalpies in kJ/mol, from a machine-learned potential, ±2 kJ/mol):

NCCC(=O)C=CCCO + Br → NBr + CCC(=O)C=CCCO
Broken: N-C in NCCC(=O)C=CCCO 362.7, Br-H in Br 364.7
Formed: N-Br in NBr 217.8, C-H in CCC(=O)C=CCCO 425.4
ΔH = 727.4 - 643.2 = 84.2 kJ/mol

* * *

Calculated conformers of C[Si](C)(CC(F)F)c1[nH]nnc1F (gas phase, atoms numbered as in the SMILES, hydrogens last, machine-learned potential, ±0.1 kcal/mol)

conformer: shape, ΔE (kcal/mol)
1: C1-Si2-C4-C5 164°; Si2-C4-C5-F6 -67°; C1-Si2-C8-N9 166°, 0.00
2: C1-Si2-C4-C5 39°; Si2-C4-C5-F6 57°; C1-Si2-C8-N9 -86°, 0.03
3: C1-Si2-C4-C5 -151°; Si2-C4-C5-F6 -167°; C1-Si2-C8-N9 -176°, 0.46
4: C1-Si2-C4-C5 -65°; Si2-C4-C5-F6 -59°; C1-Si2-C8-N9 12°, 1.67
5: C1-Si2-C4-C5 81°; Si2-C4-C5-F6 -171°; C1-Si2-C8-N9 -9°, 1.82
~~~

Which lines before this have "C1-Si2-C8-N9" in them? List them unchanged.

1: C1-Si2-C4-C5 164°; Si2-C4-C5-F6 -67°; C1-Si2-C8-N9 166°, 0.00
2: C1-Si2-C4-C5 39°; Si2-C4-C5-F6 57°; C1-Si2-C8-N9 -86°, 0.03
3: C1-Si2-C4-C5 -151°; Si2-C4-C5-F6 -167°; C1-Si2-C8-N9 -176°, 0.46
4: C1-Si2-C4-C5 -65°; Si2-C4-C5-F6 -59°; C1-Si2-C8-N9 12°, 1.67
5: C1-Si2-C4-C5 81°; Si2-C4-C5-F6 -171°; C1-Si2-C8-N9 -9°, 1.82

Turkey’s foreign policy reset

war in ukraine has encouraged Turkish President Recep Tayyip Erdogan to quickly restore ties with his West Asian neighbors so that he is better positioned to meet the serious geopolitical challenges emerging from the conflict.

This process of course-correction began when Israeli President Isaac Herzog visited Turkey on March 9 this year, ending a decade of strained ties, largely due to Turkey’s support for Palestinian interests. The reason was The cordiality created by the visit continues with regular telephone conversations between the leaders of the two countries and indications that Mr. Erdogan may visit Israel soon.

Turkey’s access to Saudi Arabia has been more dramatic, with Mr. Erdogan’s visit on 28-29 April. Prior to the visit, the special prosecutor in Turkey transferred the criminal case against 26 Saudi nationals for the murder of Jamal Khashoggi to the kingdom, thus closing the sensitive and divisive case. Saudi Arabia lifted restrictions on imports of Turkish goods, which reduced Turkish exports from $3.2 billion in 2019 to $200 million last year.

Prior to his departure, Mr. Erdogan spoke of “a joint desire to begin a new period of cooperation”, and in particular mentioned energy, health, food security, finance and the defense industry as sectors moving forward. Did. During the visit, he held cordial meetings with King Salman and Crown Prince Mohammed bin Salman and referred to the kingdom as Turkey’s “friend and brother”. In addition to promoting bilateral economic ties, regional commentators have noted the potential for cooperation in promoting regional stability, particularly in matters relating to Syria, Iraq, Egypt and the Eastern Mediterranean.

Turkey’s Strategic Autonomy

Turkey, a NATO member since 1952, under President Erdogan has, as Graham Fuller put it, “for a broad regional leadership, unbearable to any one country or power”. Believing the US to have a hand in a coup attempt against him in July 2016, Mr. Erdogan moved closer to Russia and, contrary to NATO rules, even bought the Russian S-400 missile defense system. Its withdrawal from the NATO project to develop the F-35 fighter has encouraged even greater affinity with Russia.

Russia today provides 52% of Turkey’s gas imports, 65% of its grain requirements, and annually sends seven million tourists who contribute significantly to Turkey’s GDP. Russia is also building a nuclear power station that will meet 30% of Turkey’s energy needs in 2030. Bilateral trade stood at $30 billion last year.

The two countries are also bound by the 930-km-long Turkstream gas pipeline that bypasses Ukraine and connects the two countries to the Black Sea.

Turkey has also forged close ties with Ukraine. The latter provides about 15% of Turkey’s grain imports and sends one million tourists annually to the country. In early February 2022, the two countries signed a free trade agreement and a defense cooperation agreement. The latter provides for the supply and joint production of Turkey’s deadly Bayratkar TB2 unmanned drone that has boosted Ukraine’s combat capabilities in the ongoing conflict with Russia.

On March 29, Turkey hosted the second round of Russia-Ukraine peace talks in Istanbul, amid few signs of progress at that time. Peace talks have stalled since then; Recent reports indicate that Western allies are unwilling to end the conflict quickly. At the same time, Western nations are making efforts to draw Turkey more deeply into their alliance.

So far, Turkey has remained committed to strategic autonomy. It has described the Ukraine conflict as “war” and in the context of the 1936 Montreux Convention, the Bosporus and Dardanelles Straits are closed to naval navigation. Mr Erdogan has described the war as “unacceptable”, while Turkish official media criticized the Russian attack. Turkey also co-sponsored a UN General Assembly resolution that “condemned” the Russian aggression. Turkey, however, has refused to join its Western allies in imposing economic sanctions on Russia, nor has it closed its airspace to Russian traffic. It has also not sent any new consignments of weapons to Ukraine.

regional geopolitics

The sinking of the flagship of the Russian Black Sea Fleet, Moskva, on 14 April, possibly through missile strikes from Ukraine, highlights the strategic importance of the Black Sea. Through its Black Sea Fleet, Russia is eager to project power into the Mediterranean – hence expanding and modernizing its bases in Crimea, Tartus and Hamimim in Syria, and consolidation of its military presence in Libya.

These Russian concerns and ambitions affect Turkey’s interests. So, not surprisingly, they have been on opposite sides over the Nagorno-Karabakh dispute, when Turkey backed Azerbaijan against Armenia, a Russian ally, in 2020. Turkey has also opposed Russia’s annexation of Crimea in 2014 on the grounds that Russian control of Crimea and the upgrade of Russian naval capabilities would tilt the maritime balance of power in the latter’s favour.

In response, Turkey has increased its naval power in these waters – in April this year, the “Blue Homeland” naval exercise took place in the Black, Aegean and Mediterranean Seas, involving 122 ships, 41 aircraft and 12,000 personnel. During these war games, Mr. Erdogan pledged to make Turkey “the most powerful naval force in the region”.

Russia’s plan in the Ukraine War to take full control of the Donbass region in eastern Ukraine and the Ukrainian coast on the Black Sea, and then to occupy the Transnistria region on the Ukraine–Moldova border – taken together, would significantly expand Russian influence. and revive the traditional Russo-Ottoman rivalry in the region, when the Ottomans were supported by Western allies, Britain and France.

Turkey’s NATO allies hope that, in the face of the challenge of an expansionist Russia, Turkey will return as an obedient member of the Trans-Atlantic Alliance.

But it seems impossible to do so. Turkey remains uneasy from time to time Western criticisms of Mr. Erdogan’s authoritarian methods. Turkish public opinion is also largely anti-Western. In a survey in January 2022, 39.4% supported closer ties with China and Russia, while 37.5% supported closer ties with the US and the European Union; A year ago, the two figures stood at 27.6% and 40.9%, respectively. Again, from a geopolitical point of view, Turkey sees the need to work closely with Russia to manage its vital interests in Central and West Asia, the Caucasus and Afghanistan.

As the war continues and domestic and regional pressures mount on Mr. Erdogan, the Turkish leader will need to rely on his substantial capacity as a crisis manager to lead his country through these stormy times.

(Talmiz Ahmed is a former diplomat)